Nicaragua extends the legal battle over Palestine

On April 8-9, the International Court of Justice heard Nicaragua’s lawyers arguing that Germany was violating the Genocide Convention by continuing to supply arms to Israel. This legal action follows South Africa’s against Israel before the same court early this year. The claim may not succeed. But it gives a new dimension to the use of courts over the Palestinian situation.

Nicaragua considers Germany's support for Israel (by supplying it with arms) to be complicity in genocide. Photo: An Israeli tank in Palestine, near Gaza.
Germany is Israel's second-largest supplier of weapons, including anti-missile batteries, explosives and tank engines. For Nicaragua, this military support amounts to complicity in what it describes as genocide in Gaza. Photo : © Mehahem Kahana / AFP
6 min 29Approximate reading time

In dapper morning dress, Nicaragua’s agent stood this week before the judges at the International Court of Justice (ICJ) to argue that Germany is breaching its obligations under the Genocide Convention and international humanitarian law by continuing to supply weapons to Israel and withdrawing its support to the UN body supporting Palestinian refugees, UNWRA. 

This is the not the first time that Carlos José Argüello Gómez has acted as agent for Managua before the Hague-based ICJ. He made a pointed reference to the “striking similarity” of this latest foray in the Great Hall of Justice and the application Nicaragua filed 40 years ago. He was part of the team then that challenged the United States over its “serious violations of international law against its rights and sovereignty,” asking for the court to intervene to order that military assistance from the US to Sandinista rebels should cease. Over the past four decades, Nicaragua previously appeared as party before the court 13 times. Justina Uriburu of the European University Institute, Italy, says it is striking to have a country “that for the past 40 years has incorporated the decision to litigate before the court as part of its foreign policy, accepting all of the conditions of the engagement with that institution, which means sometimes you win, sometimes you lose.” 

The new case has been brought alongside and in relation to South Africa’s genocide case at the ICJ against Israel, which has already resulted in judges issuing two sets of emergency rulings requiring Israel to increase humanitarian assistance to the 2.5 million civilians in Gaza. Nicaragua says it is “acting not only on its own behalf” but also “on behalf of the Palestinian people that is being subjected to one of the most destructive military actions in modern history.” But much of Nicaragua’s presentation, rather than focusing on the details of the plausible genocide and suffering in the Gaza Strip, following Israel’s invasion in October 2023 to crush Hamas and release hostages, is on German arms exports. The lawyers rely on the wording of the Genocide Convention that says all states have a duty to prevent genocide and on generally accepted “norms” in international law “to ensure respect of international humanitarian law.” This is “a different type of engagement with the court because Nicaragua is acting, let's say, as a guardian of ‘erga omnes’ obligations, that are allegedly violated by Germany and Israel. This is a concept that is used in international law to refer to these obligations that states owe to the international community, as a whole. Nicaragua is not only saying I am going to solve my disputes with a court, but I'm going to protect legal obligations and the international rule of law by suing other states to the court, which is conceptually a bit different.”

Hypocrisy and commercial interests

“I think everybody was surprised,” says Kai Ambos of Göttingen University that another case involving a third state would be brought following the South African one. “In particular because Nicaragua is not a state with a high reputation,” he says. “They brought this claim one day after the UN Human Rights Council investigative Fact-Finding Commission published a devastating report on the Ortega family dictatorship. This doesn't make the claim as such without any merit, of course it could have merit, but it's maybe not a good start for such an important claim.”

Daniel Müller, a member of Nicaragua’s legal team, outlined in court how last year Berlin authorized more than €326 million exports “of military equipment and war weapons” to Israel. “Most of these licences were granted in the second half of 2023, after the invasion of Gaza by Israel,” he pleaded. He quoted a variety of German officials justifying the continued support to Jerusalem. “The fact that Germany is engaged in facilitating or improving humanitarian aid in Gaza for its suffering people does not change the picture,” he said after quoting the German Foreign Minister referring to the “hell of Gaza” while describing efforts to improve humanitarian access. Instead it is “a pathetic excuse to the Palestinian children, women and men in Gaza to provide humanitarian aid, including through air drops, on the one hand, and to furnish the weapons and military equipment that are used to kill and annihilate them — and to kill also humanitarian aid workers as most recently evidenced by the missile attack against vehicles and workers of World Central Kitchen, on the other hand.”

Argüello Gómez was even sharper. “There is another less noble reality that perhaps is not known by the generality of the German people: there is also a lucrative quid pro quo involved. German companies involved in the military industry are directly profiting from the situation as they have seen their share prices rise since 7 October and they have substantially increased the joint development contracts for weapons with their Israeli counterparts,” he argued. “Israeli companies proudly advertise their products as ‘battle-tested’. Needless to say, that for years the international community has been aware that the testing field is Palestine and its people, particularly Palestinians living in Gaza.”

Germany’s dilemma

Alain Pellet, a veteran French lawyer who also represented Nicaragua before the ICJ 40 years ago, dealt with expected arguments from Germany that because the case concerned Israel’s conduct yet Israel was not one of the parties, the case should be thrown out. “It is not a question of whether Israel has failed in its international obligations, but whether Germany has failed in its own. Germany was and is fully aware of the risks of using the weapons it supplied and continues to supply to Israel to commit genocide against the Palestinian people. And it goes without saying that the genocide in question would be internationally illegal if committed by Germany itself. It is a matter of the utmost urgency that Germany should at last suspend the aid and assistance it provides for this purpose; such aid and assistance fall fully within the definition of complicity incriminated, as such, by Article III of the [Genocide] Convention,” Pellet told the court. 

Tania von Uslar-Gleichen, legal adviser and director-general for legal affairs at Germany’s Federal Foreign Office said that “Israel’s security has been at the core of German foreign policy.” She repeated many of the quotes Nicaragua had brought from German officials regarding Israel’s conduct of the war but said: “They are not proof, as claimed by Nicaragua, that Germany is failing to live up to its responsibilities. On the contrary, calling for the adherence to international law does not constitute the manifestation of its breach. To us these quotes prove that Germany is fulfilling its obligations to ensure respect for international humanitarian law”. In fact, “Germany is the largest individual donor of humanitarian assistance,” she stressed and it works “not only via UNRWA but also organizations like OCHA [The UN Office for Coordination of Humanitarian Affairs], the World Food Programme, the ICRC [International Red Cross Committee] and the German Red Cross.”

“The entire international community is grappling with the political, moral and legal dilemma posed by the situation in Gaza,” she said. “The principles I have mentioned – protection of Israeli security and support for the rights of Palestinians – have required Germany to make difficult choices.”

Nicaragua’s weak spot

On arms exports Christian Tams, a member of Germany’s legal team, stated that “the picture presented by Nicaragua is at best inaccurate; and at worst, it is a deliberate misrepresentation of the actual situation. For every licence that is granted, the German government carefully assesses whether there is a clear risk that the particular item subject to licensing would be used in the commission of genocide, crimes against humanity or grave breaches of the Geneva Conventions of 1949. This requirement follows from binding rules of German and European law, which exceed international requirements.”

Samuel Wordsworth, another adviser for Germany, focused on what may prove Nicaragua’s biggest stumbling block: the lack of an established dispute between the two countries. It was “just 17 days after Germany received Nicaragua’s Note Verbale, [that] the current proceedings were commenced without prior warning, relying for the supposed existence of a dispute on a few words by a governmental representative in a general press conference,” he noted. Nicaragua’s agent had acknowledged the “timescale and bilateral level of intercourse was not lengthy and extensive” but he justified the brevity against the backdrop of “ongoing genocide,” and said, “it would be a blind retreat into formalism to require round upon round of diplomatic exchanges.”

Apparently, Nicaragua sent the same email beginning the dispute in February to three other states - Canada, the Netherlands and the United Kingdom - to their public information emails rather than directly to the ambassadors in Managua. “Germany was actively considering its response and seeking co-ordination with the three states that had received similar emails when, without warning, Nicaragua commenced the current proceedings on 1 March,” Wordsworth said.

Two of Nicaragua’s demands for emergency measures against Germany concern arms exports, asking to stop them. The third measure asks for UNWRA’s funding to be completely restored. “It's very unlikely that the court will accept Nicaragua's request as a whole,” says Ambos. “I especially do not think that the court will ask a state to suspend or cease supply weapons to another state. It would be difficult to think that the court would impose such an obligation on a third state. I think the court would just be too cautious.”

[simulation data, not part of this text]
<<<
Crystal structure (calculated, machine-learned potential, ±1.2 kcal/mol per atom)

Cs3Si
Space group P6_3/mmc (No. 194), 8 atoms in the conventional cell
Cell: a = 8.653 Å, c = 6.083 Å
Cs ×6 at 0.3691 0.1845 0.7500; neighbours 4 Si at 3.77–4.33 Å, 14 Cs at 3.86–6.08 Å
Si ×2 at 0.6667 0.3333 0.2500; neighbours 12 Cs at 3.77–4.33 Å
Volume 197.2 Å³ per formula unit, formation energy 31 kcal/mol


Crystal structure (±3 kJ/mol per atom)

### CsSiTe3
Space group Cc (No. 9), 40 atoms in the conventional cell
Cell: a = 8.235 Å, b = 13.828 Å, c = 13.249 Å, β = 101.33 °
Cs ×4 at 0.5288 0.2526 0.1877; neighbours 10 Te at 3.81–4.48 Å, 3 Cs at 4.11–5.83 Å
Cs ×4 at 0.4330 0.9060 0.4200; neighbours 11 Te at 3.80–4.73 Å, 3 Cs at 4.11–5.83 Å, 1 Si at 4.36 Å
Si ×4 at 0.8836 0.0575 0.3865; neighbours 4 Te at 2.43–2.56 Å, 1 Cs at 4.36 Å
Si ×4 at 0.5274 0.5784 0.1319; neighbours 4 Te at 2.45–2.53 Å
Te ×4 at 0.7857 0.0072 0.1984; neighbours 2 Si at 2.53–2.56 Å, 4 Cs at 3.99–4.73 Å
Te ×4 at 0.5805 0.7368 0.2246; neighbours 1 Si at 2.51 Å, 1 Te at 2.85 Å, 3 Cs at 3.82–4.48 Å
Te ×4 at 0.6861 0.1536 0.4571; neighbours 1 Si at 2.43 Å, 4 Cs at 3.81–4.12 Å
Te ×4 at 0.1695 0.1362 0.4152; neighbours 1 Si at 2.55 Å, 1 Te at 2.85 Å, 3 Cs at 3.85–4.29 Å
Te ×4 at 0.2734 0.9763 0.1408; neighbours 1 Si at 2.45 Å, 4 Cs at 3.80–4.35 Å
Te ×4 at 0.4181 0.6173 0.9456; neighbours 2 Si at 2.51–2.54 Å, 3 Cs at 3.96–4.33 Å
Volume 184.9 Å³ per formula unit, formation energy -274 kJ/mol
>>>
(end of the data)

But if it did, perhaps the biggest impact would be “on the national level,” he says. A few days ago there was a claim filed at the administrative court in Berlin, he notes, which basically runs along the same lines as a recent Dutch appeals case, arguing “that Germany cannot provide weapons to Israel given the IHL [international humanitarian law] violations and the plausible genocide of Israel.”